Given:
# Crystal structure (computed, from a machine-learned potential, ±0.03 eV per atom)

LiMn2F5
Space group C2/c (No. 15), 64 atoms in the conventional cell
Cell: a = 13.827 Å, b = 6.613 Å, c = 10.049 Å, β = 118.09 °
Li ×8 at 0.8196 0.8791 0.6830
Mn ×8 at 0.6405 0.1391 0.3560
Mn ×8 at 0.9213 0.1838 0.9812
F ×8 at 0.4362 0.4425 0.8586
F ×8 at 0.6890 0.4250 0.4614
F ×8 at 0.6339 0.8330 0.3909
F ×8 at 0.7888 0.2839 0.7811
F ×8 at 0.5031 0.1451 0.1214
Volume 101.3 Å³ per formula unit, formation energy -23.84 eV per formula unit

-----

# Solid-state reactions, energies at 0 K (computed, machine-learned potential)

Cd3N2 + Al2Te3 -> 3 CdTe + 2 AlN   -213 ± 8 kcal/mol
3 ZnO + 2 YI3 -> 3 ZnI2 + Y2O3   -61 ± 5 kcal/mol
2 LiCl + BeF2 -> 2 LiF + BeCl2   27 ± 1.2 kcal/mol
3 Ag2Se + 2 LuI3 -> 6 AgI + Lu2Se3   -37 ± 12 kcal/mol

---

# Mg2CdN2 polymorphs (±7 meV/atom)

a) P-3m1, 62.3 Å³ per formula unit, energy above the lowest 0 meV/atom; a = 3.508 Å, c = 5.845 Å
   Mg (0.667, 0.333, 0.654): 4 N at 2.08–2.26 Å
   Cd (0.000, 0.000, 0.000): 6 N at 2.56 Å
   N (0.667, 0.333, 0.267): 4 Mg at 2.08–2.26 Å, 3 Cd at 2.56 Å

b) Amm2, 75.5 Å³ per formula unit, energy above the lowest 76 meV/atom; a = 3.452 Å, b = 4.231 Å, c = 10.333 Å
   Mg (0.000, 0.000, 0.822): 3 N at 2.02–2.08 Å
   Mg (0.500, 0.000, 0.513): 4 N at 2.09–2.26 Å
   Cd (0.000, 0.500, 0.603): 4 N at 2.13–2.44 Å
   N (0.500, 0.000, 0.935): 4 Mg at 2.08–2.26 Å, 2 Cd at 2.44 Å
   N (0.000, 0.000, 0.627): 3 Mg at 2.02–2.09 Å, 2 Cd at 2.13 Å

---

# Solid-state reactions, energies at 0 K

Cd3N2 + 2 LuI3 = 3 CdI2 + 2 LuN
Formation energies (kcal/mol): Cd3N2 55; LuI3 -133; CdI2 -49; LuN -92.
ΔE = 3×(-49) + 2×(-92) − 1×(55) − 2×(-133) = -120 ± 10 kcal/mol

CaO + ZnBr2 = CaBr2 + ZnO
Formation energies (kcal/mol): CaO -152; ZnBr2 -77; CaBr2 -161; ZnO -84.
ΔE = 1×(-161) + 1×(-84) − 1×(-152) − 1×(-77) = -16 ± 1.9 kcal/mol

2 Ag2S + ZrBr4 = 4 AgBr + ZrS2
Formation energies (kcal/mol): Ag2S -7.12; ZrBr4 -166.56; AgBr -22.45; ZrS2 -120.55.
ΔE = 4×(-22.45) + 1×(-120.55) − 2×(-7.12) − 1×(-166.56) ≈ -30 ± 6 kcal/mol

CaBr2 + ZnO = CaO + ZnBr2
Formation energies (kcal/mol): CaBr2 -161; ZnO -84; CaO -152; ZnBr2 -77.
ΔE = 1×(-152) + 1×(-77) − 1×(-161) − 1×(-84) = 16 ± 1.9 kcal/mol

MgI2 + CaBr2 = MgBr2 + CaI2
Formation energies (kcal/mol): MgI2 -87.8; CaBr2 -160.6; MgBr2 -122.4; CaI2 -128.4.
ΔE = 1×(-122.4) + 1×(-128.4) − 1×(-87.8) − 1×(-160.6) ≈ -2 ± 1 kcal/mol

BeI2 + ZnBr2 = BeBr2 + ZnI2
Formation energies (kcal/mol): BeI2 -50; ZnBr2 -77; BeBr2 -85; ZnI2 -52.
ΔE = 1×(-85) + 1×(-52) − 1×(-50) − 1×(-77) = -10 ± 1 kcal/mol

3 Li2Te + Gd2S3 = 3 Li2S + Gd2Te3
Formation energies (kcal/mol): Li2Te -83.1; Gd2S3 -276.1; Li2S -106.9; Gd2Te3 -189.0.
ΔE = 3×(-106.9) + 1×(-189.0) − 3×(-83.1) − 1×(-276.1) ≈ 16 ± 10 kcal/mol

2 AlN + Y2Te3 = Al2Te3 + 2 YN
Formation energies (kcal/mol): AlN -75; Y2Te3 -194; Al2Te3 -65; YN -89.
ΔE = 1×(-65) + 2×(-89) − 2×(-75) − 1×(-194) = 101 ± 7 kcal/mol

3 ZnBr2 + 2 ScI3 = 3 ZnI2 + 2 ScBr3
Formation energies (kcal/mol): ZnBr2 -76.6; ScI3 -119.8; ZnI2 -51.9; ScBr3 -169.9.
ΔE = 3×(-51.9) + 2×(-169.9) − 3×(-76.6) − 2×(-119.8) ≈ -26 ± 3 kcal/mol

Ga2O3 + 2 NdN = 2 GaN + Nd2O3
Formation energies (kcal/mol): Ga2O3 -262.6239; NdN -72.8460; GaN -31.5150; Nd2O3 -431.7857.
ΔE = 2×(-31.5150) + 1×(-431.7857) − 1×(-262.6239) − 2×(-72.8460) ≈ -86 ± 7 kcal/mol

---

2 Cd3N2 + 3 ZrBr4 -> 6 CdBr2 + Zr3N4
Formation energies (kJ/mol): Cd3N2 228.5; ZrBr4 -696.9; CdBr2 -305.3; Zr3N4 -1137.0.

Exercise:
How many lines above contain "Formation"?

Solution:
11